Yea, though I walk through the valley
of the shadow of death
I will fear no evil
for Thou art with me
Thy road and Thy staff, they comfort me.
-- a data listing --
+++
Relaxed crystal structures (calculated, ±5 kJ/mol per atom)

### LiWSbO6
Space group Pbcn (No. 60), 36 atoms in the conventional cell
Cell: a = 4.635 Å, b = 17.327 Å, c = 4.974 Å
Li ×4 at 0.0000 0.9471 0.7500
Sb ×4 at 0.0000 0.2819 0.7500
W ×4 at 0.5000 0.8984 0.2500
O ×8 at 0.2907 0.8646 0.5609
O ×8 at 0.7423 0.2065 0.9210
O ×8 at 0.7539 0.9588 0.3955
Volume 99.9 Å³ per formula unit, formation energy -1800 kJ/mol

---

### Dy3In
Space group Pm-3m (No. 221), 4 atoms in the conventional cell
Cell: a = 4.774 Å
Dy ×3 at 0.0000 0.0000 0.5000
In ×1 at 0.5000 0.5000 0.5000
Volume 108.8 Å³ per formula unit, formation energy -140 kJ/mol

---

### ZnW2O4
Space group Cm (No. 8), 112 atoms in the conventional cell
Cell: a = 10.895 Å, b = 5.864 Å, c = 20.990 Å, β = 102.73 °
Zn ×2 at 0.8574 0.5000 0.9708
Zn ×2 at 0.7715 0.0000 0.8712
Zn ×2 at 0.8154 0.0000 0.7289
Zn ×2 at 0.6823 0.5000 0.5919
Zn ×2 at 0.2416 0.5000 0.3608
Zn ×2 at 0.3339 0.5000 0.5174
Zn ×2 at 0.2698 0.0000 0.1225
Zn ×2 at 0.4976 0.0000 0.2481
W ×4 at 0.5410 0.7166 0.8779
W ×2 at 0.5253 0.0000 0.7493
W ×2 at 0.2626 0.0000 0.4294
W ×4 at 0.4865 0.2164 0.6448
W ×2 at 0.7532 0.5000 0.7606
W ×2 at 0.2901 0.5000 0.1670
W ×4 at 0.4867 0.7832 0.3899
W ×2 at 0.5882 0.0000 0.5087
W ×4 at 0.5064 0.7131 0.1176
W ×2 at 0.2011 0.0000 0.3179
W ×2 at 0.5282 0.5000 0.9773
W ×2 at 0.2318 0.5000 0.0549
O ×4 at 0.9009 0.7734 0.9287
O ×2 at 0.4134 0.5000 0.8222
O ×2 at 0.6764 0.5000 0.9316
O ×2 at 0.4371 0.0000 0.8280
O ×4 at 0.3712 0.7949 0.7132
O ×4 at 0.6534 0.7574 0.8054
O ×2 at 0.3539 0.0000 0.5934
O ×2 at 0.6385 0.0000 0.9229
O ×2 at 0.6368 0.0000 0.6822
O ×4 at 0.3516 0.2839 0.4454
O ×2 at 0.3829 0.5000 0.6111
O ×4 at 0.5650 0.2453 0.5639
O ×2 at 0.3999 0.5000 0.3388
O ×2 at 0.6067 0.5000 0.6779
O ×2 at 0.5922 0.5000 0.4480
O ×2 at 0.3792 0.0000 0.3124
O ×4 at 0.3891 0.7746 0.1847
O ×4 at 0.5981 0.7714 0.3142
O ×2 at 0.4033 0.0000 0.0675
O ×2 at 0.6344 0.0000 0.4246
O ×2 at 0.1068 0.5000 0.1782
O ×2 at 0.4073 0.5000 0.0426
O ×4 at 0.1223 0.7717 0.0481
O ×2 at 0.1365 0.0000 0.1744
Volume 81.8 Å³ per formula unit, formation energy -993 kJ/mol

---

### LiSrCrTi4O11
Space group P2_1/c (No. 14), 72 atoms in the conventional cell
Cell: a = 5.733 Å, b = 13.746 Å, c = 11.369 Å, β = 119.95 °
Sr ×4 at 0.6473 0.9051 0.8956
Li ×4 at 0.6716 0.4605 0.9217
Ti ×4 at 0.6616 0.3278 0.1597
Ti ×4 at 0.1400 0.1664 0.3894
Ti ×4 at 0.6897 0.1680 0.9302
Ti ×4 at 0.9702 0.9974 0.2267
Cr ×4 at 0.8352 0.8288 0.3347
O ×4 at 0.5011 0.7559 0.9990
O ×4 at 0.0026 0.2574 0.5015
O ×4 at 0.1843 0.5856 0.6746
O ×4 at 0.3305 0.0859 0.8285
O ×4 at 0.7121 0.5863 0.1841
O ×4 at 0.8421 0.0851 0.3162
O ×4 at 0.4897 0.7398 0.7447
O ×4 at 0.0094 0.7551 0.2550
O ×4 at 0.1880 0.5655 0.4400
O ×4 at 0.1493 0.9133 0.3958
O ×4 at 0.6773 0.6022 0.9298
Volume 194.0 Å³ per formula unit, formation energy -5471 kJ/mol

---

### SrMn2H4Si2O10
Space group P2_1/m (No. 11), 38 atoms in the conventional cell
Cell: a = 5.365 Å, b = 13.373 Å, c = 5.598 Å, β = 112.08 °
Sr ×2 at 0.2023 0.7500 0.8241
Mn ×2 at 0.0000 0.5000 0.5000
Mn ×2 at 0.5000 0.5000 0.0000
Si ×4 at 0.5182 0.6320 0.4692
H ×4 at 0.8287 0.6901 0.1293
H ×4 at 0.0051 0.5583 0.0778
O ×2 at 0.4416 0.7500 0.4790
O ×4 at 0.8700 0.5550 0.1536
O ×4 at 0.8409 0.6161 0.5899
O ×4 at 0.6156 0.3946 0.8392
O ×4 at 0.3714 0.5792 0.6407
O ×2 at 0.7962 0.7500 0.0228
Volume 186.1 Å³ per formula unit, formation energy -4220 kJ/mol

---

### Ho2Fe5Co12
+++
Psalm 23:4
I never had to enter a military recruiting office.
Actually, I have never even been in one, whether I had to or not. But if I had, I think it would be like walking into the 'valley of the shadow of death'.
When I was in high school and college, there was no registration for the draft. President Ford (a Republican) had dismantled the draft after the end of the Vietnam War. By the time registration for the draft was re-instated by President Carter (a Democrat) I was too old to do it.
I have often wondered what it would be like to be one of those men (or women) who took that step - either of their own free will or by government compunction - to enter the armed forces.
I have often wondered what goes through their minds as they talk with the recruiters about 'seeing the world' and 'vocational training' and 'educational benefits'.
I've often wondered how many of them think, "Some day I'm going to put my life on the line for some obscure, middle-aged, overweight pastor, so that he has the freedom to preach the Gospel or write his books or post to his blog."
I also wonder if I would do the same.
I tell myself I would. I would lay down my life for the Lord any day (or so I tell myself). I would definitely lay down my life for Karen and the kids . . . again, so I think. I have friends and family, Church members and good causes I would go to the death for. Probably.
But I've never actually had to do it.
That's what makes Memorial Day so stunning to me. It's a day to honor men and women who have actually laid down their lives for me. I'm an unknown to them, yet they put on a uniform and enter harm's way - for me. They put their lives on hold for me. They surrender their dreams, their families, their relationships, some for a few years, some for a lifetime, for me. Sadly, too many surrender their lives, also.
A week ago, our Sunday School children placed flags on the graves of veterans in the Peoria Cemetery. As we walked up and down the rows of tombstones it re-occured to me that soldiers have been doing this for a long time. The Civil War soldiers couldn't have known that 150 years from their conflict, Sunday School children would still be worshiping the Lord near their final resting place. The Spanish-American War vets, the 'Doughboys', the veterans of WWII, Korea, and VietNam all stood their ground in a way that I can only wonder about.
So this Memorial Day weekend, as I hang the flag from our front porch, I join a grateful nation, thanking the men and women who have laid down their lives for our country. And I am grateful for those who stand to day, in the valley of the shadow of death. May God protect them until they come home.
Especially, thanks to the men from the Peoria Church family serving today:
Craig Berkhiser (grandson of Marge Johnson)
Mark Hults (son of Shirley Mills, grandson of Gene and Marcille Ranstead)
Christian Ensign (grandson of Jeanette Ensign)
Russell Marschand (son of Debbie Marschand, grandson of Jeanette Ensign)
Next comes calculated results. The piece continues afterwards.
## Crystal structures of Li6NCl3 (computed, ±6 kJ/mol)

1) Cm, 153.9 Å³ per formula unit, energy above the lowest 35.4 kJ/mol
   Li: 0 to 3 N at 1.84–2.15 Å, 0 to 4 Cl at 2.24–2.75 Å
   N: 8 Li at 1.84–2.15 Å
   Cl: 4 to 6 Li at 2.24–2.75 Å

2) P-3m1, 139.3 Å³ per formula unit, energy above the lowest 0.0 kJ/mol
   Li: 0 to 3 N at 1.91–2.09 Å, 0 to 6 Cl at 2.49–2.54 Å
   N: 8 Li at 1.91–2.09 Å
   Cl: 6 Li at 2.49–2.54 Å


Polymorphs of Mg14CdBi (calculated, ±10 kJ/mol)

1) Amm2, 366.5 Å³ per formula unit, energy above the lowest 16.4 kJ/mol
   Mg: 8 to 12 Mg at 3.14–3.31 Å, 0 to 2 Cd at 3.13–3.21 Å, 0 to 2 Bi at 3.16–3.21 Å
   Cd: 10 Mg at 3.13–3.21 Å, 2 Bi at 3.25 Å
   Bi: 10 Mg at 3.16–3.21 Å, 2 Cd at 3.25 Å

2) P-6m2, 363.9 Å³ per formula unit, energy above the lowest 0.0 kJ/mol
   Mg: 10 to 12 Mg at 3.12–3.23 Å, 0 to 2 Cd at 3.14–3.18 Å, 0 to 2 Bi at 3.18–3.24 Å
   Cd: 12 Mg at 3.14–3.18 Å
   Bi: 12 Mg at 3.18–3.24 Å

* * *

Crystal structures (±5 kJ/mol per atom)

### Cd2Bi6O11
Space group P1 (No. 1), 38 atoms in the conventional cell
Cell: a = 7.259 Å, b = 7.453 Å, c = 12.125 Å, α = 83.01 °, β = 85.96 °, γ = 75.63 °
Cd ×1 at 0.0161 0.9464 0.0107
Cd ×1 at 0.6946 0.7491 0.2559
Cd ×1 at 0.4123 0.5323 0.4937
Cd ×1 at 0.2939 0.2382 0.2826
Bi ×1 at 0.7292 0.3259 0.7606
Bi ×1 at 0.2302 0.2977 0.7605
Bi ×1 at 0.0555 0.9303 0.5446
Bi ×1 at 0.5011 0.0873 0.5247
Bi ×1 at 0.2168 0.7826 0.2628
Bi ×1 at 0.8191 0.7792 0.8114
Bi ×1 at 0.4768 0.5405 0.0496
Bi ×1 at 0.3232 0.7844 0.7722
Bi ×1 at 0.8860 0.4590 0.5008
Bi ×1 at 0.9839 0.4011 0.0418
Bi ×1 at 0.4781 0.0671 0.0001
Bi ×1 at 0.7782 0.1637 0.2342
O ×1 at 0.7473 0.8812 0.9677
O ×1 at 0.2999 0.3010 0.5858
O ×1 at 0.8400 0.5461 0.6602
O ×1 at 0.7629 0.5332 0.8875
O ×1 at 0.0967 0.7199 0.8769
O ×1 at 0.4435 0.4596 0.7845
O ×1 at 0.5442 0.0358 0.1979
O ×1 at 0.2600 0.0284 0.4435
O ×1 at 0.5051 0.2780 0.3879
O ×1 at 0.1140 0.0321 0.7000
O ×1 at 0.4683 0.0794 0.8061
O ×1 at 0.6992 0.2889 0.5823
O ×1 at 0.2462 0.7040 0.6233
O ×1 at 0.9439 0.8695 0.1987
O ×1 at 0.6780 0.5255 0.1656
O ×1 at 0.3559 0.8332 0.0337
O ×1 at 0.1187 0.6811 0.4175
O ×1 at 0.2659 0.5323 0.1856
O ×1 at 0.6556 0.6561 0.4316
O ×1 at 0.7831 0.2269 0.0583
O ×1 at 0.0750 0.2058 0.1877
O ×1 at 0.1393 0.1847 0.9492
Volume 315.1 Å³ per formula unit, formation energy -2116 kJ/mol

---

### ThSe2O7
Space group P2_1/c (No. 14), 40 atoms in the conventional cell
Cell: a = 7.010 Å, b = 9.503 Å, c = 8.990 Å, β = 103.03 °
Th ×4 at 0.2093 0.4593 0.8660
Se ×4 at 0.6719 0.5943 0.7505
Se ×4 at 0.8775 0.1809 0.9820
O ×4 at 0.9553 0.0855 0.1333
O ×4 at 0.2530 0.8090 0.4749
O ×4 at 0.8941 0.9389 0.3742
O ×4 at 0.5491 0.9419 0.3905
O ×4 at 0.6597 0.7706 0.7445
O ×4 at 0.2702 0.9132 0.1468
O ×4 at 0.0562 0.2663 0.4061
Volume 145.9 Å³ per formula unit, formation energy -1850 kJ/mol

---

### Ni5Si2P3
Space group Pbca (No. 61), 80 atoms in the conventional cell
Cell: a = 4.912 Å, b = 34.130 Å, c = 5.887 Å
Si ×8 at 0.1943 0.3745 0.9273
Si ×8 at 0.7344 0.2723 0.5893
Ni ×8 at 0.4895 0.8256 0.6978
Ni ×8 at 0.0135 0.5202 0.8060
Ni ×8 at 0.9696 0.8741 0.1948
Ni ×8 at 0.9840 0.7813 0.2144
Ni ×8 at 0.0039 0.0794 0.1980
P ×8 at 0.8336 0.0783 0.5650
P ×8 at 0.1661 0.8265 0.4357
P ×8 at 0.3265 0.4764 0.9408
Volume 123.4 Å³ per formula unit, formation energy -423 kJ/mol

---

### MgFe4O4F4
Space group P2/m (No. 10), 13 atoms in the conventional cell
Cell: a = 5.207 Å, b = 2.913 Å, c = 9.530 Å, β = 96.06 °
Mg ×1 at 0.5000 0.0000 0.5000
Steve Shiholt (son of Pauline Shinholt)
Chad Troyer (son of Dale and Carla Troyer, grandson of Clara Bowman)